by Giacomo Cassone


The “ARIETE” Armoured Division was formed in Milan in February 1939 and assigned the numerical designation of 132nd. It was initially organized on the 8th Bersaglieri (motorised infantry) regiment, the 32nd tank regiment (equipped with L3/35 light tanks and a few M11/39 medium tanks), the 132nd artillery regiment, and additional divisional support units.
The division was moved to the French border at the outbreak of World War II, but it was kept in reserve during the short campaign on that front.
Later, some battalions of the 32nd Tank Regiment (the I and II M11/39 Medium tank battalions and, later on, the III and V M13/40 Medium tank battalions) were moved to Libya to become part of the Special Armoured Brigade (named after its Commander, Gen. Valentino Babini) belonging to General Rodolfo Graziani‘s 10th Army.

On the 9th December 1940 the British Western Desert Force started Operation COMPASS, overrunning one after the other the Italian forward positions in Sidi Barrani and Buq Buq (where the II M11/39 tk Bn was lost), then pushing back across the border the 10th Army, occupying in turn the fortresses of Bardia and Tobruch (with the loss of the I M11/39 tk Bn), and endangering the Italian very presence in Northern Africa.
The whole 132nd “ARIETE” Armored Division was therefore sent to Northern Africa, and on the 24th January 1941 the first echelons of the Division (then equipped with 117 L3/33 Light tanks, 24 of which were flamethrowers, organized in three Lt Tks bns – I,  II & III / 32nd Tk Regt – and the VII M13/40 tk Bn – reportedly 46 tks – which had just been attached to the regiment) disembarked at Tripoli and were hastily rushed towards the front, but too late to save Cyrenaica.
The remains of the routed 10th Army, including two tk Bns (III & V M13/40 Tank bns) formerly belonging to the “ARIETE” had been ambushed by UK 7th Armd Div advance guard, made of 2 pdrs AT Guns and Cruiser Tanks and destroyed in the Battle of Beda Fomm.

The Division assembled in the area of El Agheila as a blocking force, along with the first elements of the incoming Deutsches Afrikakorps (DAK) commanded by Generalleutenant Ewin Johannes Eugen Rommel (who was later to become renown as the “Desert Fox”) and took part, operating in different separated columns, in the successful Italo-German offensive that took Mersa el Brega, then overrunning with its advance guard the 3rd Indian Motor Rifle Bde at El Mechili (the first overrun on this "unlucky" Bde), and to the reconquest of Cyrenaica and the siege of Tobruch. It repeatedly faced Commonwealth forces during a series of border engagements (Operations Brevity and Battleaxe), then withdrawn to rest and refit.
It was reorganised by adding the 132nd Tank regiment (formed on the cadre of the 4th tank regt, the VII, VIII and IX M13/40 tank bns), and stationed at Bir el Gubi, to screen the southern flank of the deployment.
It kept on training under the direction of, in turn, Gen. Ettore Baldassarre (later to become Corps Commander) and Gen. Mario Ballotta until 19th Nov 41, when it defeated at Bir El Gubi (the first battle it fought as a Division) the advancing UK 22nd Armd Bde, which was the left wing of what was to be known as Operation Crusader, disrupting its intial timeline. It was then committed in the ensuing defensive battles repeatedly engaging 7th Armored Division and South African forces.
After taking part to the winter battle, during which it fought a series of rearguard engagements, it resumed the offensive during ROMMEL's early 1942, which brought the frontline on the Gazala Line. After being regrouped and refit, in early 1942 it received the V and VI gruppi (the Italian denomination for artillery battalions) of the 132nd Artillery Regiment (up to then organised on the I & II 75/27mm gruppi, III 105/25mm gruppo and the IV gruppo Autocannoni 90/53mm), equipped with M40 75/18mm semoventi (assault gun), which showed to be the best Italian armour in North African Campaign.

It again fought in the Axis attack on the Gazala Line 26th May 1942 where it once again overran the 3rd Indian Motor Rifle Bde at Rugbet Al Atasc, SE of Bir Hacheim. The Division was to cover DAK left flank turning movement, with 101st “TRIESTE” Motorised Division, then accidentally turned into the French position while pursuing the Indian, when a stray tk bn – the VII – after the previous engagement, reportedly lost its way and charged headlong into the Box, suffering severe losses.
After Bir Hacheim, the “ARIETE” took part to the battle of the "Cauldron", when it covered the DAK shoulders, repeatedly and successfully fighting off several British counterattacks at Sidra Ridge and Deir El Aslagh, then resumed the offensive and took part in the feint eastwards and subsequent assault on Tobruch, which fell on 21st June 1942.
The Division turned once again eastwards and kept on the pursuit of the defeated 8th Army with the motorised elements of the Armata Corazzata Italo-Tedesca or ACIT (aka Deutsch-Italienisch Panzerarmee – remind it was 60% made of Italian troops).

“ARIETE” took part in the first battle of El Alamein where it attacked Alam Nayil Ridge held by New Zealand infantry and artillery. The Italian attack was defeated and the “ARIETE” lost most of its equipment (it now only had 5 tanks and one gun) – actually the Division already reduced to a shadow of itself, and had lost about a dozen of artillery pieces and about three hundred bersaglieri infantry to a concentric attack by the whole 2nd NZ Div into an exposed position named Deep Well, where it had penetrated and leaguered the night earlier.
Rebuilt and reorganised (the 132nd tk regt was now made of the IX M13/40 tk bn, plus the X & XIII M14/41 tk bn), it took part in the battle of Alam Halfa Ridge – 30th Aug – where it followed the DAK advance, but the offensive was called off on 2nd Sep. against overwhelming enemy air superiority.

The “ARIETE”, now fielded about 100 tanks and was deployed in reserve in the south, backing up Italian X Corps (17th “PAVIA” Infantry Division and 185th “FOLGORE” Paratroops Division) when Montgomery launched his offensive at El Alamein – 23rd Oct 1942. Held back as the Army reserve, it was then moved northwards during the night of 3rd Nov, to take part in the covering action aimed at allowing the disengagement of ACIT on the following day. It fought bravely but it could only consciously immolate the whole of its about 120 obsolete tanks and semoventi which were destroyed, gaining once again the praise of both enemies and allies.
Around Tell El Aqqaqir, where the 7th Armored Division, equipped with SHERMAN and GRANT tanks, far superior to the poor M13/40 and M14/41 Italian tanks, with the exception of the handful of 75mm gun-equipped semoventi, broke through the Axis lines, the “ARIETE” performed its last, epic stand.
On 4th November at about 15:30, the few surviving tanks, surrounded and overpowered by by an overwhelmingly superior enemy, proudly and defiantly broadcast their last message:

“Carri armati nemici fatto irruzione sud Divisione “ARIETE”. Con ciò “ARIETE accerchiata, trovasi 5 chilometri Nordovest Bir el Abd. Carri “ARIETE” combattono!”
(“Enemy tanks broke through South of “ARIETE” Division. “ARIETE” thus surrounded, located 5kms northwest of Bir-el-Abd. “ARIETE” tanks keep fighting!”)

“ARIETE” last stand nonetheless achieved the mission to allow the disengagement of the remains of the ACIT (notably all what was left were a few tanks from DAK and severely depleted motorised infantry elements from DAK, 90th German and 101st Italian Division), holding back Commonwealth Armour which had to regroup, refuel and rearm after the engagement, and laager for the night.
On 21st November, 1942, following the unfavourable wartime events on Northern African Theatre, the Division was disbanded, and its name kept by a Task Force gathering up its remnants, which kept fighting throughout the retreat and subsequent battle of Tunisia, and was later forced to surrender along with the whole of Axis Army in Northern Africa.

On 1st April, 1943, as a tribute to a name that in such a short time had become a synonym of honour and bravery (the Division was the most quoted unit in the Italian War Bulletin), it was ordered its re-constitution as 135th “ARIETE II” Armoured Cavalry Division, made up of cavalry regts. The division was located in North Eastern Italy, and organized on the following subordinate units:
RECo (Armoured Reconnaissance Group) “Lancieri (lancers) di Montebello";
“Lancieri di Vittorio Emanuele II" Armoured Cavalry Regiment (I, II & III gruppi squadroni (squadron) organised on one tanks, two semoventi troops (Italian squadroni);
“Cavalleggeri (light horse) di Lucca" Motorised Cavalry Regiment (I, II & III gruppi squadroni);
135th Artillery Regiment;
235th semoventi artillery Regiment;
antitank battalion, equipped with semoventi 75/34mm;
minor Divisional Support Units.

It reportedly comprised the following armoured fighting vehicles:
48 M15/42 tanks;
15 semoventi L40 da 47/32;
96 semoventi M42 da 75/18;
12 semoventi M43 da 75/34;
24 semoventi M42 da 75/32;
12 semoventi M43 da 105/25;
50 armoured cars.

The Division was moved to Central Italy following the fall of Mussolini Government and took part to the defence of Rome from 8th to 10th September 1943, counterattacking German Panzergrenadier and Fallschirmjäger (Paratroops) units, and performing a last stand at St. Paul's Gate. The Division once again distinguished itself for its outstanding performance and discipline, at a time when everything seemed uncertain and difficult. Because of the will by Supreme Headquarters to avoid unnecessary sacrifices and losses the Division received the order of surrendering while still holding back the (new) enemy, and was then disbanded.

Before Bir el Gubi the Division was reported on the British Intelligence Italian Army Order of Battle, but never spotted, because it fought as separated individual columns, and therefore christened “the Ghost Division”.
Nonetheless the Formation amazingly demonstrated that it well deserved the name, by being everywhere the fighting was harder, and being rated as the best Italian Division, almost deemed on the same level as the better equipped German formations, and earning the respect of both friends and foes.
The unit was rebuilt after the war (1948), and is nowadays the last Armoured Formation in Italian Army.


General Carlo Vecchiarelli (1939 - 1940)
General Ettore Baldassarre (1940 - 21 July 1941)
General Mario Balotta (21 July 1941 - 1942)
General Giuseppe De Stefanis (1942)
General Francesco Antonio Arena (1942)
General Adolfo Infante (1942)

Order of battle (July 1941)

132. Armored Regiment
- 7. Armored Battalion
- 8. Armored Battalion
-  9. Armored Battalion
8. Bersaglieri Regiment (mot)
- 5. Bersaglieri Battalion
- 12. Bersaglieri Battalion
- 3. Heavy Weapons Battalion
132. Artillery Regiment (mot)
Engineer Battalion (mot)
Anti-Tank Battalion (mot)
Divisional Support Units

Order of battle (May 1942)

132. Armored Regiment
8. Bersaglieri Regiment (mot)
132. Artillery Regiment (mot)
3. Battalion Lancieri de Novara
3. Nattalio Nizza Cavalleria
32. Mixed Engineer Battalion (mot)

Order of battle (Sep 1943)

8. VE II Armored Regiment
16. CdL Cavalry Regiment
8. REC Armored Car Regiment
134. Engineer Battalion (mot)
135. Artillery Regiment (mot)
235. Artillery Regiment (mot)
138. SP Artillery Battalion


A medal with the text ”Divisione Corazzata Ariete / Reconquista della Cirenacia 1941”, known as the The Reconquest of Cyrenaica Medal, was instituted to celebrate the early offensives of the division.

M.13/40 of 132 Reggimento carri medi on parade in Tripoli in March 1941
(Courtesy of Bundesarchiv/Wikimedia, licensed under Creative Commons Attribution ShareAlike 3.0 Germany)

M.13/40 of 132 Reggimento carri medi on parade in Tripoli in March 1941, note the Mussolini statue
(Courtesy of Bundesarchiv/Wikimedia, licensed under Creative Commons Attribution ShareAlike 3.0 Germany)

Sources used

Research by Giacomo Cassone
Clement Kelly - Reconquest of Cyrenaica Medal (in The Military Advisor, Vol 25, No 2)
George F. Nafziger - Italian Order of Battle: An organizational history of the Italian Army in World War II (3 vol)
John Joseph Timothy Sweet - Iron Arm: The Mechanization of Mussolini's Army, 1920-1940
Unit insignia illustration courtesy of Wikimedia

Reference material on this unit

Ian W. Walker - Iron Hulls, Iron Hearts
David Zambon - 132a Divisione Corazzata Ariete

Task.
Write out the line below that has "-0.821".

Data.
____________
Computed geometry and vibrations (isolated molecules, Å, at the energy minimum)

O=S(=O)(c1ccoc1C(F)(F)F)[C@@H]1C[C@@H]2NCC[C@]2(/C=N\O)C1, C13H15F3N2O4S

38
O=S(=O)(c1ccoc1C(F)(F)F)[C@@H]1C[C@@H]2NCC[C@]2(/C=N\O)C1
O 2.687 -0.747 -1.426
S 1.863 -1.069 -0.301
O 1.484 -2.427 -0.043
C 2.674 -0.514 1.155
C 2.635 -1.192 2.414
C 3.419 -0.466 3.244
O 3.939 0.613 2.598
C 3.476 0.572 1.332
C 3.957 1.664 0.425
F 4.320 2.730 1.137
F 5.006 1.285 -0.300
F 2.993 2.041 -0.416
C 0.401 -0.069 -0.370
C -0.548 -0.277 0.804
C -1.873 0.283 0.280
N -3.054 -0.329 0.898
C -3.841 -0.997 -0.147
C -2.791 -1.375 -1.177
C -1.889 -0.133 -1.223
C -2.532 0.912 -2.092
N -2.139 2.104 -2.325
O -0.947 2.398 -1.639
C -0.422 -0.433 -1.618
H 2.102 -2.100 2.627
H 3.704 -0.570 4.274
H 0.748 0.961 -0.434
H -0.670 -1.343 0.999
H -0.217 0.208 1.721
H -1.880 1.368 0.382
H -3.604 0.355 1.394
H -4.587 -0.329 -0.597
H -4.364 -1.863 0.256
H -2.214 -2.229 -0.821
H -3.211 -1.627 -2.150
H -3.454 0.669 -2.611
H -0.765 3.295 -1.926
H -0.318 -1.496 -1.841
H -0.089 0.130 -2.483

Frequencies (harmonic, cm-1): 19, 22, 35, 42, 65, 99, 109, 117, 139, 141, 164, 197, 202, 224, 245, 261, 283, 305, 326, 345, 378, 395, 409, 416, 449, 474, 510, 530, 543, 559, 564, 584, 597, 616, 637, 664, 713, 726, 762, 780, 794, 806, 837, 866, 888, 890, 903, 906, 919, 945, 957, 987, 996, 1018, 1032, 1062, 1076, 1098, 1104, 1114, 1123, 1156, 1174, 1178, 1185, 1208, 1211, 1225, 1226, 1239, 1248, 1257, 1270, 1292, 1321, 1334, 1338, 1340, 1343, 1357, 1368, 1382, 1387, 1406, 1427, 1452, 1492, 1494, 1508, 1531, 1539, 1633, 1700, 2984, 3057, 3060, 3066, 3077, 3091, 3108, 3112, 3123, 3147, 3154, 3275, 3298, 3574, 3838
Zero-point energy: 180.3 kcal/mol
Entropy at 298.15 K (vibrations below 60 cm^-1 counted as 60): 619.1 J/(mol K)
Rotational constants (GHz): 0.435, 0.158, 0.141

O=C1CC(=O)N(F)C(=O)N1, C4H3FN2O3

13
O=C1CC(=O)N(F)C(=O)N1
O 0.453 0.820 -2.459
C 0.219 0.477 -1.329
C -0.178 -0.932 -0.969
C -0.199 -1.299 0.492
O -0.182 -2.421 0.911
N -0.332 -0.187 1.328
F -0.324 -0.480 2.653
C 0.110 1.120 1.069
O 0.280 1.935 1.928
N 0.291 1.373 -0.278
H 0.481 -1.625 -1.486
H -1.183 -1.099 -1.361
H 0.565 2.319 -0.500

Frequencies (harmonic, cm-1): 58, 72, 130, 218, 331, 359, 388, 442, 473, 514, 604, 627, 664, 672, 739, 783, 930, 955, 1093, 1174, 1209, 1242, 1308, 1363, 1421, 1426, 1448, 1800, 1814, 1851, 3073, 3143, 3604
Zero-point energy: 51.4 kcal/mol
Entropy at 298.15 K (vibrations below 60 cm^-1 counted as 60): 384.3 J/(mol K)
Rotational constants (GHz): 2.001, 1.343, 0.813

COC(=O)[C@@H]1CO[C@@H](O)C1, C6H10O4

20
COC(=O)[C@@H]1CO[C@@H](O)C1
C -3.451 0.210 -0.260
O -2.080 0.527 -0.523
C -1.217 0.095 0.413
O -1.558 -0.497 1.404
C 0.197 0.420 0.011
C 0.676 -0.528 -1.120
O 1.831 -1.197 -0.618
C 2.395 -0.384 0.377
O 3.116 0.692 -0.178
C 1.215 0.194 1.127
H -3.774 0.676 0.668
H -3.582 -0.866 -0.182
H -4.008 0.606 -1.101
H 0.217 1.445 -0.350
H -0.056 -1.291 -1.376
H 0.927 0.039 -2.015
H 3.045 -1.026 0.969
H 3.803 0.320 -0.737
H 0.829 -0.540 1.831
H 1.476 1.104 1.658

Frequencies (harmonic, cm-1): 16, 33, 112, 148, 161, 198, 269, 311, 356, 384, 450, 525, 607, 731, 762, 817, 860, 911, 953, 959, 972, 1029, 1051, 1102, 1117, 1132, 1186, 1204, 1217, 1234, 1237, 1259, 1305, 1325, 1363, 1398, 1407, 1443, 1480, 1496, 1497, 1509, 1528, 1798, 3065, 3066, 3087, 3098, 3108, 3122, 3148, 3156, 3181, 3835
Zero-point energy: 104.0 kcal/mol
Entropy at 298.15 K (vibrations below 60 cm^-1 counted as 60): 414.4 J/(mol K)
____________

Answer.
H -2.214 -2.229 -0.821